[Data]
~~~
Lowest-energy products of mixtures of solids, 0 K (calculated, machine-learned potential)

Ga2Se3 + MgSe: no products of lower energy found
CrBr3 + MgBr2: no products of lower energy found
Sm2Se3 + Pr ⟶ PrSe + 2 SmSe   -238 ± 20 kJ/mol
2 LaF3 + 3 Eu ⟶ 2 La + 3 EuF2   -167 ± 20 kJ/mol

Ga2Se3 + GeSe2: no products of lower energy found
2 Yb2Se3 + 3 Pr -> Yb + 3 YbPrSe2   -707 ± 50 kJ/mol
Al2Se3 + ZnSe -> ZnAl2Se4   -23 ± 20 kJ/mol
DyN + YN: no products of lower energy found
Ho2Te3 + 27 Zn -> 2 HoZn12 + 3 ZnTe   -21 ± 120 kJ/mol
WBr6 + 3 Cd -> W + 3 CdBr2   -619 ± 19 kJ/mol
3 ZrCl4 + 4 Sm -> 4 SmCl2 + 2 ZrCl + ZrCl2   -1379 ± 40 kJ/mol
CrBr3 + CaBr2: no products of lower energy found
HoI3 + RbI: no products of lower energy found
CaSe + ThSe2: no products of lower energy found

Reaction energies between solids at 0 K

Ga2Se3 + 2 ScI3 → 2 GaI3 + Sc2Se3   -39 ± 40 kJ/mol
3 AgF + YCl3 → 3 AgCl + YF3   -486 ± 7 kJ/mol
3 Na2S + La2Se3 → 3 Na2Se + La2S3   -77 ± 40 kJ/mol
3 Rb2Te + 2 NdI3 → 6 RbI + Nd2Te3   -626 ± 50 kJ/mol

Lowest-energy products of mixtures of solids, 0 K

Ga2Se3 + 3 Zn → 2 Ga + 3 ZnSe   -42 ± 7 kcal/mol
HgBr2 + Fe → Hg + FeBr2   -17 ± 1.8 kcal/mol
Li2S + Rh: no products of lower energy found
3 CF4 + 4 Er → 3 C + 4 ErF3   -941 ± 9 kcal/mol
~~~

[Task]
Copy the lines above exactly.

[Answer]
Lowest-energy products of mixtures of solids, 0 K (calculated, machine-learned potential)

Ga2Se3 + MgSe: no products of lower energy found
CrBr3 + MgBr2: no products of lower energy found
Sm2Se3 + Pr ⟶ PrSe + 2 SmSe   -238 ± 20 kJ/mol
2 LaF3 + 3 Eu ⟶ 2 La + 3 EuF2   -167 ± 20 kJ/mol

Ga2Se3 + GeSe2: no products of lower energy found
2 Yb2Se3 + 3 Pr -> Yb + 3 YbPrSe2   -707 ± 50 kJ/mol
Al2Se3 + ZnSe -> ZnAl2Se4   -23 ± 20 kJ/mol
DyN + YN: no products of lower energy found
Ho2Te3 + 27 Zn -> 2 HoZn12 + 3 ZnTe   -21 ± 120 kJ/mol
WBr6 + 3 Cd -> W + 3 CdBr2   -619 ± 19 kJ/mol
3 ZrCl4 + 4 Sm -> 4 SmCl2 + 2 ZrCl + ZrCl2   -1379 ± 40 kJ/mol
CrBr3 + CaBr2: no products of lower energy found
HoI3 + RbI: no products of lower energy found
CaSe + ThSe2: no products of lower energy found

Reaction energies between solids at 0 K

Ga2Se3 + 2 ScI3 → 2 GaI3 + Sc2Se3   -39 ± 40 kJ/mol
3 AgF + YCl3 → 3 AgCl + YF3   -486 ± 7 kJ/mol
3 Na2S + La2Se3 → 3 Na2Se + La2S3   -77 ± 40 kJ/mol
3 Rb2Te + 2 NdI3 → 6 RbI + Nd2Te3   -626 ± 50 kJ/mol

Lowest-energy products of mixtures of solids, 0 K

Ga2Se3 + 3 Zn → 2 Ga + 3 ZnSe   -42 ± 7 kcal/mol
HgBr2 + Fe → Hg + FeBr2   -17 ± 1.8 kcal/mol
Li2S + Rh: no products of lower energy found
3 CF4 + 4 Er → 3 C + 4 ErF3   -941 ± 9 kcal/mol